Data.
## Crystal structures of Zn2AlH12SbO12 (calculated, ±4 kcal/mol)

A) P-3, 243.1 Å³ per formula unit, relative energy 0.0 kcal/mol
   Al: 6 O at 1.91 Å
   Zn: 6 O at 2.09–2.14 Å
   Sb: 6 O at 1.96 Å
   H: 1 O at 0.97 Å
   O: 1 H at 0.97 Å, 0 to 1 Al at 1.91 Å, 0 to 2 Zn at 2.09–2.14 Å, 0 to 1 Sb at 1.96 Å

B) P1, 294.3 Å³ per formula unit, relative energy 627.5 kcal/mol
   Al: 0 to 4 H at 1.57–1.67 Å, 0 to 6 O at 1.80–2.06 Å
   Zn: 1 to 4 H at 1.54–1.82 Å, 1 to 3 O at 1.92–2.22 Å
   Sb: 4 to 6 O at 1.98–2.24 Å
   H: 0 to 2 Zn at 1.54–1.82 Å, 0 to 1 O at 0.96–1.06 Å, 0 to 1 Al at 1.57–1.67 Å
   O: 0 to 1 O at 1.32–1.50 Å, 0 to 1 Sb at 1.98–2.24 Å, 0 to 1 H at 0.96–1.06 Å, 0 to 1 Al at 1.80–2.06 Å, 0 to 1 Zn at 1.92–2.22 Å


## Relaxed crystal structure (±0.03 eV/atom)

### MgZn2Sb4O12
Space group P1 (No. 1), 19 atoms in the conventional cell
Cell: a = 4.731 Å, b = 4.830 Å, c = 9.978 Å, α = 82.09 °, β = 83.05 °, γ = 87.88 °
Mg ×1 at 0.1381 0.6460 0.1933; neighbours 5 O at 1.92–2.31 Å
Zn ×1 at 0.9015 0.8846 0.9645; neighbours 5 O at 1.98–2.29 Å
Zn ×1 at 0.5077 0.5367 0.4992; neighbours 6 O at 2.05–2.20 Å
Sb ×1 at 0.4164 0.4446 0.8266; neighbours 6 O at 1.97–2.05 Å
Sb ×1 at 0.0553 0.0678 0.3722; neighbours 6 O at 1.90–2.25 Å
Sb ×1 at 0.6816 0.3368 0.1329; neighbours 4 O at 1.91–2.24 Å
Sb ×1 at 0.9556 0.9879 0.6757; neighbours 6 O at 1.98–2.01 Å
O ×1 at 0.2577 0.6853 0.6771; neighbours 2 Sb at 1.97–2.01 Å, 1 Zn at 2.20 Å
O ×1 at 0.6566 0.2901 0.6757; neighbours 2 Sb at 1.99 Å, 1 Zn at 2.16 Å
O ×1 at 0.3004 0.7547 0.3480; neighbours 1 Sb at 1.90 Å, 1 Mg at 1.95 Å, 1 Zn at 2.05 Å
O ×1 at 0.3074 0.2781 0.2257; neighbours 2 Sb at 1.91–1.96 Å, 1 Mg at 1.92 Å
O ×1 at 0.8759 0.9744 0.1851; neighbours 1 Mg at 1.98 Å, 2 Sb at 1.98–2.25 Å, 1 Zn at 2.29 Å
O ×1 at 0.7281 0.7327 0.8173; neighbours 2 Sb at 1.98–2.05 Å, 1 Zn at 2.00 Å
O ×1 at 0.5795 0.1735 0.9701; neighbours 2 Sb at 2.01 Å, 1 Zn at 2.03 Å
O ×1 at 0.2003 0.2038 0.5247; neighbours 2 Sb at 1.94–1.98 Å, 1 Zn at 2.18 Å
O ×1 at 0.7982 0.8585 0.5184; neighbours 2 Sb at 1.97–2.00 Å, 1 Zn at 2.16 Å
O ×1 at 0.2168 0.6064 0.9844; neighbours 1 Sb at 1.98 Å, 1 Zn at 1.98 Å, 1 Mg at 2.11 Å
O ×1 at 0.7997 0.3857 0.3394; neighbours 2 Sb at 1.94–2.24 Å, 1 Zn at 2.17 Å, 1 Mg at 2.31 Å
O ×1 at 0.1233 0.1524 0.8199; neighbours 2 Sb at 1.99–2.03 Å, 1 Zn at 2.02 Å
Volume 224.1 Å³ per formula unit, formation energy -1.687 eV/atom


## Crystal structures of KZnSb (±7 meV/atom)

A) P-6m2, 92.2 Å³ per formula unit, relative energy 15 meV/atom
   K: 6 Sb at 3.70 Å, 6 Zn at 3.70 Å, 6 K at 4.49 Å
   Zn: 3 Sb at 2.59 Å, 6 K at 3.70 Å
   Sb: 3 Zn at 2.59 Å, 6 K at 3.70 Å

B) P6_3/mmc, 91.0 Å³ per formula unit, relative energy 0 meV/atom
   K: 6 Zn at 3.67 Å, 6 Sb at 3.67 Å, 6 K at 4.51 Å
   Zn: 3 Sb at 2.60 Å, 6 K at 3.67 Å
   Sb: 3 Zn at 2.60 Å, 6 K at 3.67 Å


## ScZ2 in P6_3/mmc (No. 194): Z = Mn, Tc and Re (±0.05 eV/atom)

| compound | a (Å) | c (Å) | volume per formula unit (Å³) | shortest distance from Z (Å) | formation energy (eV/atom) |
| --- | --- | --- | --- | --- | --- |
| ScMn2 | 5.001 | 8.216 | 44.5 | 2.43 | -0.160 |
| ScTc2 | 5.206 | 8.562 | 50.2 | 2.52 | -0.302 |
| ScRe2 | 5.255 | 8.558 | 51.2 | 2.55 | -0.305 |


## ScZ2 in P6_3/mmc (No. 194): Z = Fe, Ru and Os (±5 kJ/mol per atom)

| compound | a (Å) | c (Å) | shortest distance from Z (Å) | formation energy (kJ/mol) |
| --- | --- | --- | --- | --- |
| ScFe2 | 4.960 | 8.092 | 2.46 | -59 |
| ScRu2 | 5.107 | 8.538 | 2.47 | -101 |

Task.
Copy the lines above exactly.

Answer.
## Crystal structures of Zn2AlH12SbO12 (calculated, ±4 kcal/mol)

A) P-3, 243.1 Å³ per formula unit, relative energy 0.0 kcal/mol
   Al: 6 O at 1.91 Å
   Zn: 6 O at 2.09–2.14 Å
   Sb: 6 O at 1.96 Å
   H: 1 O at 0.97 Å
   O: 1 H at 0.97 Å, 0 to 1 Al at 1.91 Å, 0 to 2 Zn at 2.09–2.14 Å, 0 to 1 Sb at 1.96 Å

B) P1, 294.3 Å³ per formula unit, relative energy 627.5 kcal/mol
   Al: 0 to 4 H at 1.57–1.67 Å, 0 to 6 O at 1.80–2.06 Å
   Zn: 1 to 4 H at 1.54–1.82 Å, 1 to 3 O at 1.92–2.22 Å
   Sb: 4 to 6 O at 1.98–2.24 Å
   H: 0 to 2 Zn at 1.54–1.82 Å, 0 to 1 O at 0.96–1.06 Å, 0 to 1 Al at 1.57–1.67 Å
   O: 0 to 1 O at 1.32–1.50 Å, 0 to 1 Sb at 1.98–2.24 Å, 0 to 1 H at 0.96–1.06 Å, 0 to 1 Al at 1.80–2.06 Å, 0 to 1 Zn at 1.92–2.22 Å


## Relaxed crystal structure (±0.03 eV/atom)

### MgZn2Sb4O12
Space group P1 (No. 1), 19 atoms in the conventional cell
Cell: a = 4.731 Å, b = 4.830 Å, c = 9.978 Å, α = 82.09 °, β = 83.05 °, γ = 87.88 °
Mg ×1 at 0.1381 0.6460 0.1933; neighbours 5 O at 1.92–2.31 Å
Zn ×1 at 0.9015 0.8846 0.9645; neighbours 5 O at 1.98–2.29 Å
Zn ×1 at 0.5077 0.5367 0.4992; neighbours 6 O at 2.05–2.20 Å
Sb ×1 at 0.4164 0.4446 0.8266; neighbours 6 O at 1.97–2.05 Å
Sb ×1 at 0.0553 0.0678 0.3722; neighbours 6 O at 1.90–2.25 Å
Sb ×1 at 0.6816 0.3368 0.1329; neighbours 4 O at 1.91–2.24 Å
Sb ×1 at 0.9556 0.9879 0.6757; neighbours 6 O at 1.98–2.01 Å
O ×1 at 0.2577 0.6853 0.6771; neighbours 2 Sb at 1.97–2.01 Å, 1 Zn at 2.20 Å
O ×1 at 0.6566 0.2901 0.6757; neighbours 2 Sb at 1.99 Å, 1 Zn at 2.16 Å
O ×1 at 0.3004 0.7547 0.3480; neighbours 1 Sb at 1.90 Å, 1 Mg at 1.95 Å, 1 Zn at 2.05 Å
O ×1 at 0.3074 0.2781 0.2257; neighbours 2 Sb at 1.91–1.96 Å, 1 Mg at 1.92 Å
O ×1 at 0.8759 0.9744 0.1851; neighbours 1 Mg at 1.98 Å, 2 Sb at 1.98–2.25 Å, 1 Zn at 2.29 Å
O ×1 at 0.7281 0.7327 0.8173; neighbours 2 Sb at 1.98–2.05 Å, 1 Zn at 2.00 Å
O ×1 at 0.5795 0.1735 0.9701; neighbours 2 Sb at 2.01 Å, 1 Zn at 2.03 Å
O ×1 at 0.2003 0.2038 0.5247; neighbours 2 Sb at 1.94–1.98 Å, 1 Zn at 2.18 Å
O ×1 at 0.7982 0.8585 0.5184; neighbours 2 Sb at 1.97–2.00 Å, 1 Zn at 2.16 Å
O ×1 at 0.2168 0.6064 0.9844; neighbours 1 Sb at 1.98 Å, 1 Zn at 1.98 Å, 1 Mg at 2.11 Å
O ×1 at 0.7997 0.3857 0.3394; neighbours 2 Sb at 1.94–2.24 Å, 1 Zn at 2.17 Å, 1 Mg at 2.31 Å
O ×1 at 0.1233 0.1524 0.8199; neighbours 2 Sb at 1.99–2.03 Å, 1 Zn at 2.02 Å
Volume 224.1 Å³ per formula unit, formation energy -1.687 eV/atom


## Crystal structures of KZnSb (±7 meV/atom)

A) P-6m2, 92.2 Å³ per formula unit, relative energy 15 meV/atom
   K: 6 Sb at 3.70 Å, 6 Zn at 3.70 Å, 6 K at 4.49 Å
   Zn: 3 Sb at 2.59 Å, 6 K at 3.70 Å
   Sb: 3 Zn at 2.59 Å, 6 K at 3.70 Å

B) P6_3/mmc, 91.0 Å³ per formula unit, relative energy 0 meV/atom
   K: 6 Zn at 3.67 Å, 6 Sb at 3.67 Å, 6 K at 4.51 Å
   Zn: 3 Sb at 2.60 Å, 6 K at 3.67 Å
   Sb: 3 Zn at 2.60 Å, 6 K at 3.67 Å


## ScZ2 in P6_3/mmc (No. 194): Z = Mn, Tc and Re (±0.05 eV/atom)

| compound | a (Å) | c (Å) | volume per formula unit (Å³) | shortest distance from Z (Å) | formation energy (eV/atom) |
| --- | --- | --- | --- | --- | --- |
| ScMn2 | 5.001 | 8.216 | 44.5 | 2.43 | -0.160 |
| ScTc2 | 5.206 | 8.562 | 50.2 | 2.52 | -0.302 |
| ScRe2 | 5.255 | 8.558 | 51.2 | 2.55 | -0.305 |


## ScZ2 in P6_3/mmc (No. 194): Z = Fe, Ru and Os (±5 kJ/mol per atom)

| compound | a (Å) | c (Å) | shortest distance from Z (Å) | formation energy (kJ/mol) |
| --- | --- | --- | --- | --- |
| ScFe2 | 4.960 | 8.092 | 2.46 | -59 |
| ScRu2 | 5.107 | 8.538 | 2.47 | -101 |